
I commend you and all involved in such an important mission. Before becoming a stay-at-home mom who is very active in my community, I was a journalist for 12 years. Throughout much of my career I covered both the education beat and crime and public safety for daily newspapers such as the Oregonian, Seattle Times and various San Francisco Bay Area papers. I remember opening the top drawer of my desk at work one day only to realize I had accumulated too many photos of murdered or missing children. I have interviewed many families who have suffered from this loss and do not wish it upon anyone. I have to admit my experiences made me quite paranoid about the concerns regarding child abduction, rape, torture and all other unfathomable things people might do to any child. Although honestly, because of my experiences I truly believe folks can never be too careful these days. That is why this project hits close to my heart. Again my sincerest congratulations and gratitude to everyone who conceived, participated and are still involved with your Just Yell Fire project.

I am very impressed and thank you for what you are doing, the world need more people like you. Thanks from a father of a 6-yr-old girl.

Unrelated to the text above, a data listing:
~~~
# Relaxed crystal structure (calculated, from a machine-learned potential, ±3 kJ/mol per atom)

### Rb2HgSbBr6
Space group Fm-3m (No. 225), 40 atoms in the conventional cell
Cell: a = 11.230 Å
Rb ×8 at 0.2500 0.2500 0.7500
Hg ×4 at 0.0000 0.0000 0.5000
Sb ×4 at 0.0000 0.0000 0.0000
Br ×24 at 0.2463 0.0000 0.0000
Volume 354.1 Å³ per formula unit, formation energy -1046 kJ/mol

---

# Relaxed crystal structures (±0.05 eV per atom)

TmCl3O12
Space group R3c (No. 161), 96 atoms in the conventional cell
Cell: a = 8.068 Å, c = 24.111 Å
Tm ×6 at 0.0000 0.0000 0.0589; neighbours 9 O at 2.31–2.41 Å, 6 Cl at 3.00–3.62 Å
Cl ×18 at 0.0238 0.7007 0.1668; neighbours 4 O at 1.40–1.46 Å, 2 Tm at 3.00–3.62 Å
O ×18 at 0.8088 0.2391 0.3207; neighbours 1 Cl at 1.46 Å, 1 Tm at 2.39 Å
O ×18 at 0.0847 0.8424 0.1230; neighbours 1 Cl at 1.45 Å, 1 Tm at 2.31 Å
O ×18 at 0.7782 0.1750 0.1735; neighbours 1 Cl at 1.40 Å
O ×18 at 0.1251 0.7987 0.2172; neighbours 1 Cl at 1.46 Å, 1 Tm at 2.41 Å
Volume 226.5 Å³ per formula unit, formation energy -9.41 eV per formula unit
Same arrangement of atoms: CeCl3O12, HoCl3O12, SmCl3O12, LaCl3O12

Al2Mo2O7
Space group P1 (No. 1), 22 atoms in the conventional cell
Cell: a = 6.516 Å, b = 6.568 Å, c = 6.589 Å, α = 64.18 °, β = 65.96 °, γ = 68.07 °
Al ×1 at 0.4636 0.0245 0.4992; neighbours 5 O at 1.82–1.90 Å
Al ×1 at 0.9158 0.0500 0.5322; neighbours 6 O at 1.83–2.22 Å
Al ×1 at 0.5428 0.9175 0.1145; neighbours 5 O at 1.72–2.02 Å
Al ×1 at 0.4846 0.4832 0.4859; neighbours 5 O at 1.78–2.00 Å
Mo ×1 at 0.0009 0.5792 0.9916; neighbours 5 O at 1.94–2.21 Å, 2 Mo at 2.52–2.76 Å
Mo ×1 at 0.4387 0.5085 0.0100; neighbours 6 O at 1.91–2.24 Å, 2 Mo at 2.69–2.76 Å
Mo ×1 at 0.9270 0.5973 0.4615; neighbours 6 O at 1.83–2.29 Å
Mo ×1 at 0.1162 0.9142 0.9715; neighbours 5 O at 1.90–2.05 Å, 2 Mo at 2.52–2.69 Å
O ×1 at 0.5647 0.7524 0.4154; neighbours 3 Al at 1.84–1.90 Å, 1 Mo at 2.29 Å
O ×1 at 0.6079 0.1791 0.5537; neighbours 3 Al at 1.78–1.83 Å
O ×1 at 0.4997 0.1797 0.1859; neighbours 2 Al at 1.82–1.87 Å, 1 Mo at 1.93 Å
O ×1 at 0.9535 0.3722 0.3236; neighbours 2 Mo at 1.97 Å, 1 Al at 2.00 Å
O ×1 at 0.2628 0.0115 0.0991; neighbours 1 Al at 1.72 Å, 1 Mo at 1.90 Å
O ×1 at 0.1514 0.0582 0.6197; neighbours 2 Al at 1.82–1.87 Å, 1 Mo at 2.03 Å
O ×1 at 0.6294 0.5805 0.1361; neighbours 2 Al at 2.00–2.02 Å, 2 Mo at 2.02–2.21 Å
O ×1 at 0.7431 0.4332 0.7354; neighbours 2 Mo at 1.83–2.14 Å
O ×1 at 0.9621 0.7211 0.6610; neighbours 1 Al at 1.90 Å, 2 Mo at 1.94–2.04 Å
O ×1 at 0.3096 0.4700 0.8030; neighbours 1 Al at 1.91 Å, 2 Mo at 1.94–2.01 Å
O ×1 at 0.9024 0.9284 0.2978; neighbours 2 Mo at 1.94–2.05 Å, 1 Al at 2.07 Å
O ×1 at 0.4476 0.8181 0.7967; neighbours 1 Al at 1.82 Å, 2 Mo at 1.91–1.99 Å
O ×1 at 0.2524 0.4977 0.3836; neighbours 1 Al at 1.85 Å, 2 Mo at 1.89–2.24 Å
O ×1 at 0.8238 0.9233 0.9225; neighbours 2 Al at 1.75–2.22 Å, 2 Mo at 2.03–2.06 Å
Volume 112.6 Å³ per formula unit, formation energy -26.17 eV per formula unit

VB
Space group Cmcm (No. 63), 8 atoms in the conventional cell
Cell: a = 3.037 Å, b = 8.030 Å, c = 2.963 Å
V ×4 at 0.5000 0.3524 0.2500; neighbours 7 B at 2.23–2.33 Å, 10 V at 2.68–3.04 Å
B ×4 at 0.5000 0.0625 0.2500; neighbours 2 B at 1.79 Å, 7 V at 2.23–2.33 Å
Volume 18.1 Å³ per formula unit, formation energy -1.66 eV per formula unit

Na3CuCPO7
Space group P2_1/m (No. 11), 26 atoms in the conventional cell
Cell: a = 5.115 Å, b = 6.415 Å, c = 8.963 Å, β = 91.17 °
Na ×4 at 0.2560 0.5001 0.2606; neighbours 7 O at 2.23–2.72 Å
~~~

These two girls have done a wonderful service for all young girls who may be possible targets for a predator. I commend them for their insight and determination to help others.


What an incredible, relevant, and powerful video. I am a school counselor and also do a lot of teen and parent workshops at our local Y. I am also going to link it on my website, and tell every school counselor that I possibly can about this.

I commend your work and hope you realize how many lives you have saved! Thank you for making a difference. Thanks again!

My daughter turns 15 next month and I am an elementary school teacher in Santa Rosa, CA. I heard about the movie on Clark Howard last night and listened to a few seconds on my computer. I am really impressed.

What a proactive, "real" and effective way to reach and keep our girls safe.

Dallas and her friend are to be congratulated for their parts in coming up with the idea, and seeing it through to fruition, with the help of all the generous people who came aboard. I know you are very proud of her and rightly so!!

What a great work you all are doing!! I myself have been concerned when out in public what to do if ever I got in a similar situation. I feel it would help me as well as other moms & young women. I can't tell you how thankful I am to have such a resource and to have the subject addressed with a solution to offer. So often we hear about the tragedies with no solution.
Thanks so much for your labor of love to all

I wanted to tell you how impressive it is that your company provided the web access for this project. I heard one of the girl's mother speaking on the Clark Howard radio show yesterday and thought I would check it out. I can't believe the speed, and wish you provided service in South Georgia! I hope you consider continuing the relationship after the year long period that your company agreed upon. People need to see the content on this site. You guys can't buy the type of media exposure that this thing is providing to you. Clark Howard is a nationally syndicated consumer advocate who has a daily talk radio show. He actually compared the virtues of your company assisting with this project to the "toll blocks" that At&T are trying to impose for people "using their pipes" to access the Internet. (His new pet peeve.) He went on for several minutes, wrapping up with the comment that you guys are acting like an Internet Provider should! Clark Howard endorsements are rather coveted in this part of the country. He has quite the following in Atlanta, where his show originates. Way to go!

What an awsome service to our young women your daughter and her friend has done. I heard you on The Clark Howard show this evening on my way back to work and wanted to let you know (as if you didn't already know) what a truly wonderful daughter you have. I would love to show this dvd to my youth group and their parents at my church. May God continue to bless your daughter in her road to saving the young women of our world.


Hello, I just finished watching Just Yell Fire. I heard about it on the Clark Howard Show and decided to check it out. I am a Supervisor for a Juvenile Detention Center, in Quincy, Illinois and I work with females from 10 - 17 years of age. I think this would have such an impact on them. I would like a copy of your DVD for the Detention Center. I will definately pass this information on to all those that I know could benefit from this film. Your daughter and her friend did an excellent job, thanks for informing the public that this is out there.

Thanks Again